6.3. Using JAHM Temperature-Dependent Material Data in AM Simulation

As an alternative to using Mechanical's predefined sample materials for additive manufacturing, you may choose to use a material from the JAHM Curve Data database in Granta MI's material library. JAHM Curve Data provides temperature-dependent curve data for thousands of materials across 27,000+ records. It includes mechanical, thermal, physical, electrical, fatigue, creep, stress-strain, and magnetic properties for materials in a range of physical states (gas, liquid, solid) and covers temperatures ranging from -270°C to over 5,000°C.

When choosing a material from JAHM Curve Data, keep in mind that AM simulations in Mechanical are currently limited to metal materials. Furthermore, the metals included in the JAHM database are not additive specific. That is, the test specimens were not additively manufactured. However, there may be times when you want to use a material from this source. For this reason, we have provided the following procedure and guidance for using JAHM Temperature-Dependent Material Data in an AM simulation.

6.3.1. Review of Required Material Properties

First let's review the material properties required to perform AM simulations in Mechanical. The following figure shows the required material properties, as depicted by screen captures from Workbench's Engineering Data. The selected material happens to be the Ansys Ti-6Al-4V sample material. The 12 properties are: Density; Coefficient of Thermal Expansion; Zero-Thermal-Strain Reference Temperature; Melting Temperature; Thermal Conductivity; Specific Heat; Young's Modulus, Poisson's Ratio, Bulk Modulus, and Shear Modulus for the Isotropic Elasticity model; and Yield Strength and Tangent Modulus for the Bilinear Isotropic Hardening model. Note that Isotropic Thermal Conductivity and Specific Heat are required only when performing simulations with thermal solves, such as AM LPBF Thermal-Structural.

When using JAHM materials, most of the required data is available on a single material record reflecting "general properties" for a given material, which can be exported as a material card from Granta MI and imported directly into Engineering Data. However, a few pieces of data are usually missing from the general properties record and you must provide the missing data. In many cases, the Bilinear Isotropic Hardening model data, from true stress-strain (tension) tensile testing, is not included in a material record that includes all the other required mechanical and thermal properties. This is because true stress-strain is very dependent on the specific manufacturing and heat treatment processes, as well as on tensile test conditions, such as strain rate, hold time, and so on. To handle this, search for a record that contains true stress-strain (tension) data corresponding to your preferred scenario for your chosen material. From that data, you will derive the Yield Strength and Tangent Modulus for the Bilinear Isotropic Hardening model. You may need to refer to other sources to get the single data points of Zero-Thermal-Strain Reference Temperature and/or Melting Temperature.

The following table summarizes the required properties for AM simulation when using a JAHM temperature dependent material.

Material Properties Required for AM Simulation
Property Form Components Source
DensityTabularTemperature, DensityDirect import from Granta MI
Isotropic Coefficient of Thermal Expansion (CTE)TabularTemperature, CTEDirect import from Granta MI
Zero-Thermal-Strain Reference TemperatureSingle data pointTemperatureOther source
Melting TemperatureSingle data pointTemperatureOther source
Isotropic Elasticity model:TabularTemperature, Young's Modulus, Poisson's Ratio, Bulk Modulus, Shear Modulus 
Young's Modulus  Direct import from Granta MI
Poisson's Ratio  Direct import from Granta MI
Bulk Modulus  Direct import from Granta MI
Shear Modulus  Direct import from Granta MI
Bilinear Isotropic Hardening model:TabularTemperature, Yield Strength, Tangent Modulus 
Yield Strength  Direct import from Granta MI
Tangent Modulus  Derived from true stress-strain curves
Thermal Conductivity[a]TabularTemperature, Thermal conductivity X, Y, ZDirect import from Granta MI
Specific Heat[a]TabularTemperature, Specific heatDirect import from Granta MI

[a] Required only for Thermal-Structural simulations

6.3.2. Workflow Using JAHM Material

The steps for using JAHM temperature-dependent material data in an additive manufacturing simulation are: Obtain JAHM Material Data from Granta MI

We'll use Ti-6Al-4V as an example material throughout this documentation and we'll use Granta MI Explore to search for the desired JAHM material in Granta MI. We will need more than one material record to get all the required properties.

Search for material record representing general properties

Important:  Either a Granta Selector or a Granta MI license is required to get access to JAHM datasets. If you do not see the features used in this example on your system, check with your Granta MI Administrator, as many features are configurable, such as the Export to Excel feature.

Open Granta MI and, from the Explore menu drop-down, choose JAHM Curve Data and then JAHM All Curves.

On the left side is a search panel where you enter filter criteria. Under Material information, Material family, choose Metals and alloys. After selecting the check box, hit Escape or click anywhere in the user interface outside of the check box window.

Under Material category, choose Titanium Alloys, followed by Escape.

-- numbers from a calculation --
~~~
Gd2O3 polymorphs (calculated, ±0.8 kcal/mol)

1) Ia-3, 77.8 Å³ per formula unit, relative energy 0.0 kcal/mol; a = 10.755 Å
   Gd (0.500, 0.000, 0.500): 6 O at 2.32 Å
   Gd (0.750, 0.219, 0.000): 6 O at 2.28–2.37 Å
   O (0.900, 0.641, 0.871): 4 Gd at 2.28–2.37 Å
2) C2/m, 71.2 Å³ per formula unit, relative energy 1.6 kcal/mol; a = 13.998 Å, b = 3.556 Å, c = 8.716 Å, β = 99.9 °
   Gd (0.967, 0.000, 0.687): 7 O at 2.21–3.12 Å
   Gd (0.810, 0.500, 0.362): 7 O at 2.26–2.72 Å
   Gd (0.865, 0.500, 0.012): 7 O at 2.27–2.60 Å
   O (0.871, 0.000, 0.215): 5 Gd at 2.28–2.50 Å
   O (0.825, 0.000, 0.528): 4 Gd at 2.21–2.28 Å
   O (0.973, 0.500, 0.844): 4 Gd at 2.23–2.41 Å
   O (0.705, 0.500, 0.125): 5 Gd at 2.27–3.12 Å
   O (0.500, 0.000, 0.500): 6 Gd at 2.51–2.72 Å
3) P-4m2, 80.2 Å³ per formula unit, relative energy 27.0 kcal/mol; a = 3.800 Å, c = 5.552 Å
   Gd (0.000, 0.500, 0.783): 6 O at 2.25–2.47 Å
   O (0.500, 0.500, 0.000): 4 Gd at 2.25 Å
   O (0.000, 0.000, 0.000): 4 Gd at 2.25 Å
   O (0.500, 0.500, 0.500): 4 Gd at 2.47 Å
4) P-3m1, 69.8 Å³ per formula unit, relative energy 2.4 kcal/mol; a = 3.717 Å, c = 5.834 Å
   Gd (0.667, 0.333, 0.753): 7 O at 2.23–2.58 Å
   O (0.000, 0.000, 0.000): 6 Gd at 2.58 Å
   O (0.667, 0.333, 0.353): 4 Gd at 2.23–2.34 Å
5) Pn-3m, 77.5 Å³ per formula unit, relative energy 48.5 kcal/mol; a = 5.371 Å; origin choice 2
   Gd (0.500, 0.500, 0.000): 6 O at 2.33 Å
   O (0.750, 0.250, 0.750): 4 Gd at 2.33 Å

* * *

Relaxed crystal structure (calculated, machine-learned potential, ±0.03 eV per atom)

### Na3PS3O
Space group Cmc2_1 (No. 36), 32 atoms in the conventional cell
Cell: a = 9.449 Å, b = 11.495 Å, c = 5.876 Å
Na ×8 at 0.2989 0.8827 0.7528; neighbours 1 O at 2.25 Å, 5 S at 2.83–3.09 Å
Na ×4 at 0.0000 0.8704 0.2074; neighbours 1 O at 2.25 Å, 5 S at 2.80–3.08 Å
P ×4 at 0.0000 0.7058 0.6448; neighbours 1 O at 1.53 Å, 3 S at 2.04–2.07 Å
S ×8 at 0.6795 0.1322 0.7718; neighbours 1 P at 2.04 Å, 5 Na at 2.84–3.09 Å
S ×4 at 0.0000 0.8801 0.7309; neighbours 1 P at 2.07 Å, 5 Na at 2.80–3.08 Å
O ×4 at 0.0000 0.6968 0.3858; neighbours 1 P at 1.53 Å, 3 Na at 2.25 Å
Volume 159.6 Å³ per formula unit, formation energy −11.52 eV per formula unit


Relaxed crystal structure (±0.7 kcal/mol per atom)

Na3PSO3
Space group R3c (No. 161), 48 atoms in the conventional cell
Cell: a = 8.379 Å, c = 11.640 Å
Na ×18 at 0.3512 0.0220 0.1410; neighbours 4 O at 2.34–2.53 Å, 2 S at 2.91–2.99 Å
P ×6 at 0.3333 0.6667 0.7599; neighbours 3 O at 1.53 Å, 1 S at 2.08 Å
S ×6 at 0.3333 0.6667 0.0812; neighbours 1 P at 2.08 Å, 6 Na at 2.91–2.99 Å
O ×18 at 0.0038 0.8277 0.1327; neighbours 1 P at 1.53 Å, 4 Na at 2.34–2.53 Å
Volume 117.9 Å³ per formula unit, formation energy -398 kcal/mol
Same arrangement of atoms: Na3VSO3

* * *

## Crystal structures (computed, ±1.2 kcal/mol per atom)

### Na5Cu3HAs4O16
Space group P1 (No. 1), 29 atoms in the conventional cell
Cell: a = 5.257 Å, b = 8.516 Å, c = 9.238 Å, α = 63.66 °, β = 89.88 °, γ = 74.94 °
Na ×1 at 0.3423 0.3589 0.6340; neighbours 6 O at 2.30–2.93 Å
Na ×1 at 0.6597 0.6442 0.3616; neighbours 6 O at 2.32–2.93 Å
Na ×1 at 0.7017 0.5490 0.7340; neighbours 7 O at 2.30–3.00 Å
Na ×1 at 0.2989 0.4506 0.2657; neighbours 7 O at 2.30–3.02 Å
Na ×1 at 0.0108 0.9838 0.0085; neighbours 6 O at 2.30–2.83 Å
Cu ×1 at 0.8288 0.2526 0.2070; neighbours 5 O at 1.94–2.19 Å
Cu ×1 at 0.1729 0.7466 0.7946; neighbours 5 O at 1.94–2.17 Å
Cu ×1 at 0.5017 0.9985 0.5024; neighbours 4 O at 1.94–1.99 Å
~~~

Under Material, choose Ti - 6Al - 4V.

As you continue to narrow the scope of materials you will see the filter criteria listed at the top of the page. Adjust the column widths as needed to see the information.

Now we need to narrow the list down to those Ti - 6Al - 4V materials that have density and the properties for the isotropic elasticity model. In the search panel, scroll down to the Physical properties check boxes and choose Density. Under Mechanical properties, choose Elastic modulus, Shear modulus, Bulk modulus, and Poisson's ratio. If you also try to select Yield strength (tension) and/or, under Stress-Strain, True stress-strain (tension), you will see the message: "No matches for this criteria in the current search results." There are no material records that contain all the data. This is because true stress-strain is very dependent on the specific manufacturing and heat treatment processes, as well as on test conditions, such as strain rate, hold time, and so on. To handle this, we will find a second material record later. For now, select only the five properties as shown here.

From the search results, we'll choose Ti - 6Al - 4V, general properties. You can view the specific properties, plot curves, and so on by double-clicking the record.

You can change the units system under Preferences, in the lower, left corner of the interface. Be sure to save the material data in Metric or SI units to be consistent with the default units used in Workbench's Engineering Data for AM simulations in Mechanical.

Export material card

A material card is an xml file that contains material data in a format useable by the Engineering Data module. On the left side of the page, click the Export icon, Export Material Cards, to export the Ti - 6Al - 4V, general properties material card.

Under Available packages, choose Ansys Workbench. Under Available exporters, choose Temperature-dependent properties. Then click Run. Save the xml file to a location on your computer.

Search for material record for true stress-strain data

Now we need to obtain the information for the plastic portion of the stress-strain curve. Navigate back to the Explore page and click Reset to clear the form. Again search for Metals and alloys, Titanium Alloys, Ti - 6Al - 4V, and this time, scroll down to Stress-Strain and check the box for True stress-strain (tension).

The search results show Ti-6Al-4V material records with various manufacturing processes. Double-click Ti - 6Al - 4V, quenched and tempered. In the right side panel that appears, click the arrows icon to Show full page datasheet.

Scroll down to the Stress-strain section and click Plot curves.

The many curves shown reflect the Ti - 6Al - 4V, quenched and tempered material record with various heat treatment processes and tensile test methods. We will need additional filters to select the conditions we want. We'll choose one that has a fairly slow strain rate and held for a long time. Generally, we would prefer a lower strain rate for a quasi-static tensile testing and a longer hold time for the temperature to homogenize at an elevated testing temperature. You should choose a record that is most appropriate for your situation.

On the right-hand side panel, scroll down to see the parameters of Hold time and Strain rate. Under Hold time, clear the first two check boxes and keep the box checked for 1800 seconds, reflecting a half hour hold time. Under Strain rate, clear the last two check boxes and keep the check box checked for 0.00005 strain/sec. This leaves three stress-strain curves representing three different temperatures, 204.44°C, 315.56°C, and 537.78°C. Hover over each curve to see the details.

Remember that from the first material card we already have the data for the elastic portion of the material's overall stress-strain curve. By looking at the X-axis (True plastic strain) on these curves, we know the graph shows only the plastic portion of the material's overall stress-strain curve. For each temperature, the yield point is at the start of the curve, or at a true plastic strain = 0. We will calculate the slope of each curve, which is the tangent modulus.

To view the data raw numbers, on the left side panel, under Stress-strain, click View this data. Again, this data is from Ti - 6Al - 4V, quenched and tempered with all the processes and test methods. Collapse the data until you find our desired data for 0.00005 strain rate and 1800 hold time. The data for the three temperature curves corresponding to 315.56°C, 537.78°C, and 204.44°C are in Series 14, 15, and 16, respectively. This is the data we must extract.

Save the true stress-strain curve data

<<<
## Relaxed crystal structures (computed, machine-learned potential, ±1.2 kcal/mol per atom)

### ZnWO4
Space group P2/c (No. 13), 12 atoms in the conventional cell
Cell: a = 4.674 Å, b = 5.703 Å, c = 4.905 Å, β = 90.53 °
Zn ×2 at 0.5000 0.6835 0.7500
W ×2 at 0.0000 0.1834 0.7500
O ×4 at 0.7834 0.1047 0.0635
O ×4 at 0.7443 0.3771 0.5991
Volume 65.4 Å³ per formula unit, formation energy -297 kcal/mol

### Ho2Fe17C3
Space group R-3m (No. 166), 66 atoms in the conventional cell
Cell: a = 8.624 Å, c = 12.495 Å
Ho ×6 at 0.6667 0.3333 0.9914
Fe ×9 at 0.8333 0.1667 0.1667
Fe ×18 at 0.6168 0.9501 0.6667
Fe ×18 at 0.0064 0.5032 0.8465
Fe ×6 at 0.6667 0.3333 0.2375
C ×9 at 0.5000 0.5000 0.0000
Volume 268.3 Å³ per formula unit, formation energy -30 kcal/mol
Same arrangement of atoms: Y2Fe17C3, Tm2Fe17C3, Sm2Fe17C3, Gd2Fe17C3

### Y3Co4Ge13
Space group Pm-3n (No. 223), 40 atoms in the conventional cell
Cell: a = 8.705 Å
Y ×6 at 0.0000 0.5000 0.7500
Co ×8 at 0.7500 0.2500 0.7500
Ge ×2 at 0.5000 0.5000 0.5000
Ge ×24 at 0.8038 0.3474 0.5000
Volume 329.8 Å³ per formula unit, formation energy -198 kcal/mol
Same arrangement of atoms: Y3Ru4Ge13, Gd3Ir4Ge13, Sm3Os4Ge13, Tm3Co4Ge13

### CsCaTa6Cl18
Space group P-31c (No. 163), 52 atoms in the conventional cell
Cell: a = 9.148 Å, c = 17.115 Å
Cs ×2 at 0.3333 0.6667 0.7500
Ca ×2 at 0.6667 0.3333 0.7500
Ta ×12 at 0.8348 0.0333 0.5695
Cl ×12 at 0.6267 0.0683 0.6581
Cl ×12 at 0.0380 0.2320 0.6623
Cl ×12 at 0.2704 0.4247 0.5004
Volume 620.3 Å³ per formula unit, formation energy -1038 kcal/mol
Same arrangement of atoms: CsTbNb6Br18, CsPrNb6Br18, CsHoNb6Br18, CsTmNb6Br18

### LiVF6
Space group Cmc2_1 (No. 36), 32 atoms in the conventional cell
Cell: a = 5.274 Å, b = 8.680 Å, c = 8.497 Å
Li ×4 at 0.0000 0.5508 0.2898
V ×4 at 0.0000 0.1132 0.0076
F ×8 at 0.7595 0.0937 0.8618
F ×4 at 0.0000 0.6814 0.4690
F ×8 at 0.7619 0.1399 0.1529
F ×4 at 0.0000 0.9170 0.0368
Volume 97.2 Å³ per formula unit, formation energy -512 kcal/mol

### MgTi2O4
Space group Amm2 (No. 38), 14 atoms in the conventional cell
Cell: a = 2.962 Å, b = 6.362 Å, c = 8.487 Å
Mg ×2 at 0.5000 0.0000 0.7013
Ti ×2 at 0.0000 0.0000 0.4091
Ti ×2 at 0.5000 0.0000 0.0248
O ×2 at 0.0000 0.0000 0.1937
O ×2 at 0.0000 0.0000 0.8446
O ×4 at 0.5000 0.8122 0.5104
Volume 80.0 Å³ per formula unit, formation energy -464 kcal/mol


## Relaxed crystal structure (±0.05 eV/atom)

K3Ga
Space group Fm-3m (No. 225), 16 atoms in the conventional cell
Cell: a = 8.915 Å
K ×8 at 0.2500 0.7500 0.7500; neighbours 10 K at 3.86–4.46 Å, 4 Ga at 3.86 Å
K ×4 at 0.0000 0.0000 0.5000; neighbours 8 K at 3.86 Å
Ga ×4 at 0.5000 0.0000 0.5000; neighbours 8 K at 3.86 Å
Volume 177.1 Å³ per formula unit, formation energy 0.194 eV/atom
Same arrangement of atoms: K3V, NaCa3, Rb3Mg, K3Mg


## Relaxed crystal structures (calculated, machine-learned potential, ±3 kJ/mol per atom)

### Ba2SmTaO6
Space group Fm-3m (No. 225), 40 atoms in the conventional cell
Cell: a = 8.515 Å
Ba ×8 at 0.2500 0.7500 0.2500
Sm ×4 at 0.0000 0.0000 0.5000
Ta ×4 at 0.5000 0.0000 0.5000
O ×24 at 0.5000 0.7333 0.0000
Volume 154.4 Å³ per formula unit, formation energy -3342 kJ/mol

### MgLu2S4
Space group Pnma (No. 62), 28 atoms in the conventional cell
Cell: a = 13.147 Å, b = 7.667 Å, c = 6.414 Å
Lu ×4 at 0.5000 0.0000 0.0000
Lu ×4 at 0.7319 0.7500 0.4935
Mg ×4 at 0.5971 0.2500 0.4209
S ×8 at 0.6709 0.0051 0.2325
S ×4 at 0.5711 0.7500 0.7457
S ×4 at 0.5901 0.2500 0.7894
>>>

On the left side of the interface, click the Export icon and then Export to Excel to save the data. On the next page, after the export is completed, click Download exported data. It is saved as Ti - 6AI - 4V, quenched and tempered.xlsx.

Use a spreadsheet to derive data for Bilinear Isotropic Hardening model

Open the Ti - 6 Al - 4 V, quenched & tempered.xlsx file. At the bottom of the page, navigate to the sheet called Truestress-s_ain(tension).

Scroll to the right to find the data in series 14: Temperature = 315.56°C, Hold time = 0.5 hr, and Strain rate = 0.00005 strain/s. Continue to scroll to the right to see the data in series 15: Temperature = 537.78°C, and in series 16: Temperature = 204.44°C.

For each temperature, the true stress value at true plastic strain = 0 indicates the Yield Strength. We will enter these values into Engineering Data later.

For simplicity, we assume the tangent modulus is the slope of the true plastic stress-strain curve. For full documentation on how to calculate the tangent modulus, refer to Bilinear Isotropic Hardening.


Calculate that in the spreadsheet using a formula as follows:

The Tangent Modulus for each temperature curve is highlighted. The following tables summarizes our results.

Series # in spreadsheetTemperature °CYield Strength (Pa)Tangent Modulus (Pa)

These values will be entered into Engineering Data in the next step. The Yield Strength and Tangent Modulus together comprise the data for the Bilinear Isotropic Hardening model. Enter JAHM Material into Engineering Data

Open Workbench, and add an additive analysis system as you normally do to begin a simulation. Here we added an AM LPBF Thermal-Structural system. Double-click Engineering Data to open it.

Import general properties material card

Click Engineering Data Sources and scroll down to the   button to add an existing data source from a file. Navigate to your saved Ti - 6Al - 4V general properties xml file and click Open.

Click the check box   in column B to edit the material.

A review of the properties reveals that Melting Temperature and a Bilinear Isotropic Hardening model are missing.

Add missing properties

To add the missing Melting Temperature, in the Toolbox on the left side panel, open Physical Properties and double-click Melting Temperature. This adds the property to the material being edited and shows a yellow highlight for the missing value. Enter 1605 in the highlighted area next to Melting Temperature. The value of 1605°C is the Melting Temperature from the Ansys Ti-6Al-4V sample material.

Do the same to add the Bilinear Isotropic Hardening model from the Plasticity options in the Toolbox panel. Next to the highlighted input fields, be sure to use the appropriate units; in our example we are using Pascals for both Yield Strength and Tangent Modulus.

Double-click either highlighted field and then, in the upper right table, enter the values for Temperature, Yield Strength, and Tangent Modulus that you calculated from the spreadsheet.

Rename and save the new material in Engineering Data

Now that all the missing data has been entered, the new material is complete and must be saved in Engineering Data for future use. First rename the material. In the Engineering Data Sources panel, click the material name field and enter a new name. We used Ti-6Al-4V JAHM.

Clear the check box that allows editing of data and you will be prompted to save the material. Click Yes. The new material is saved in Engineering Data and to your original xml file. Add JAHM Material to a Project and Assign it to a Geometry in a Simulation

Any time you want to use the material in a simulation, you must first add it to the project in Workbench's Engineering Data. Navigate to the new JAHM material in Engineering Data Sources and click the plus icon  . The book icon   indicates it has been added to the current project.

Work through the simulation as usual and then assign the new material for the appropriate geometry bodies.